/*
**Computed enthalpies of isomers (gas phase, 298.15 K)**

C7H12OS (±0.19 kcal/mol):

isomer: relative enthalpy (kcal/mol)
- OC[C@H]1CCC=C[C@H]1S: 0.0
- OC[C@H]1CCC=C[C@@H]1S: 0.5

C13H18S (±0.6 kcal/mol):

- C=C[C@H](CC)C[C@@H](C=C)c1cccs1: 41.7
- Cc1ccc([C@@H]2CC[C@@H](S)CC2)cc1: 0.0
- CC(C)(C)/C=C/[C@H]1C[C@H]1c1cccs1: 41.3
- CS/C=C\c1cccc(C(C)(C)C)c1: 18.0
*/

How many lines before this contain "isomers"?

1

Sustainable TourismSustainable Tourism

One of the most critical sectors in this world is tourism. This sector involves helping people to visit certain places in any location that attracts most people’s attention. This sector also can help any nation to preserve heritage sites.

Thus, the tourism sector not only involves letting people visit new places but also preserving cultural heritages. However, many problems can often plague this industry. This can include irrational and irresponsible behaviour by tourists. However, tourists are not always wrong regarding issues in any tourism program.

This is because sometimes the governments of certain nations do not take proper care of heritage sites. There is also the case of locals who can sometimes misbehave with tourists. However, one of the problems currently causing tourism issues is environmental pollution.

High pollution and environmental damage can often ruin heritage sites and tourist attractions. Therefore, the concept of sustainable tourism is gaining attention from most world leaders. However, most people, including their leaders, do not know how to achieve sustainable tourism goals.

This is where significant technologies come into play. Many new technologies can help people know what to do to ensure sustainable tourism.

What Is Sustainable Tourism?

Sustainable tourism is the newest form of tourism in the current times. It is a form of tourism that involves the creation of tour programs that will not negatively impact the environment. It also consists in making tourist spots less polluted and fit for visiting. It can also involve making staying spots for tourists to be environmentally friendly as well.

In short, sustainable tourism forces tourists and people who make such programs to be responsible enough. It aims to label irresponsible behaviour or actions against the environment as criminally offensive. In this way, the concept tries to help people improve tourism and innovate.

However, most of the time, it is impossible for people to know how some tourists might have done something damaging to the environment. In fact, many nations do not have laws that can also govern the behavior of tourists and tourism organisations. This is where most significant technologies come into play.

Many major technologies can help people, especially leaders, know what they should do to ensure eco-friendly tourism. These technologies can study several pieces of information to help leaders understand what steps they should take in such cases. This is helpful as these technologies can help create new laws governing tourist behaviour in a new place.

These technologies can also help leaders to know what they should do to preserve the condition of tourist sites. These can, of course, include heritage sites as well. Thus, sustainable tourism and the means for achieving it can also help preserve cultural values. This can be a significant step towards the overall development of any nation.

What Are the Tools for Ensuring Sustainable Tourism?

Several tools are present that any tourism organisation can use to ensure sustainable and eco-friendly tourism. These mainly include several forms of Information and Communication Technologies or ICTs. These consist of telephones, mobile phones, social media and many more.

Apart from this, several other technologies can help a company or even the government ensure ecological tourism. These mainly include Artificial Intelligence, A. R. and V.R. technologies, respectively. The primary purpose of these will mostly be studying information regarding tour programs to ensure better decision-making.

The different ways by which these technologies can be helpful in sustainable tourism are as follows: –

Use Of ICTs In Establishing Effective Communication

Most Information and Communication Technologies can help establish effective communication among people in a tour program. These can be tourists, their guides and even those who have organised the event. These technologies can help these people to communicate effectively about their needs and demands.

Tourists can use such technologies to tell what they might need from their guides and superiors. People who are managing a tour program can also use these technologies to establish effective communication and teamwork among each other. This can help them govern the behaviour and actions of tourists during a program.

Most tourists often do not know much about laws that can govern a particular place. As a result, they might end up performing actions that can land them in great trouble. This can include littering a site and making it dirty, for example.

Therefore, using ICTs can help tour guides inform tourists about the laws in a place that they should not break. This can help them to govern tourist behaviour while also protecting the environment. They can also do the same to inform tourists about rules that they should follow while visiting a particular tourist attraction.

Storage Of Information And Decision Making

Most ICTs, especially social media, can store information about tourism programs. These and Artificial Intelligence can help tourism agencies make decisions regarding their upcoming projects. The members of these agencies can use the information to decide how to improve their following projects.

A.I. can also be helpful in this case as it can create decisions instantly by studying all the information. Even the governments of any nation can also use such technologies to make new laws that will promote eco-friendly tourism. These can also help governments to find better ways to preserve cultural sites.

These include historical place s but also communities living in an area. Many tourists, especially from foreign nations, might want to meet such people and visit these places. Therefore, knowing how to conserve and develop these places and those people can improve a nation’s image.

Use Of A.R. And V.R. Technologies In Planning Better Programs

Tourism agencies can use A.R. and V.R. technologies to make tourism programs more eco-friendly. They can use such technologies to see if a tourism program is fit for preserving the environment in a place. The use of Artificial Intelligence will act as a bonus in this case.

A.I. can analyse data about previous tourism programs and the latest trends in ecological tourism. By doing this, such technologies can provide better solutions for tourism managers to place a better program. One can also learn ways to make the program eco-friendly using new policies that an A.I. can recommend.

Many tourism companies can also use such technologies to train their employees. This can help employees maintain a clean environment during a tourism program. This might also enhance most tour managers’ management and thinking skills for protecting the environment.

A Concluding Statement About Technologies in Eco-Tourism

Learning how to ensure sustainable tourism might be a difficult task. This is because most tourism managers or guides do not know what to do in this case. Therefore, innovative software technologies can help them make better decisions.

However, most tourism managers and companies should know about these technologies. Without this, achieving eco-tourism will seem like an impossible task. A nation’s government and judiciary should also be helpful in this case. Otherwise, the creation of sustainable tourism would be a colossal failure.

By Anurag Rathod

Anurag Rathod is an Editor of, who is passionate for app-based startup solutions and on-demand business ideas. He believes in spreading tech trends. He is an avid reader and loves thinking out of the box to promote new technologies.